Manufacturers across the PV supply chain released their financial statements for 2021. Five leading vertically integrated companies all posted significant growths in revenues and net profits. This can be largely attributed to increased shipment volumes.
/*
**Reaction enthalpies from bond strengths (calculated, gas phase, 298.15 K, bond dissociation enthalpies in kJ/mol, ±2 kJ/mol)**

O=P(O)(O)c1ncccc1O + C → CO + O=P(O)(O)c1ccccn1; broken O-C in O=P(O)(O)c1ncccc1O 498, C-H in C 438; formed O-C in CO 384, C-H in O=P(O)(O)c1ccccn1 479; ΔH 936 - 863 = 73 kJ/mol

CBC(F)F + [H][H] → CBCF + F; broken C-F in CBC(F)F 422, H-H in [H][H] 435; formed C-H in CBCF 363, F-H in F 570; ΔH 857 - 933 = -76 kJ/mol

CN(C)c1ccc(O)cc1 + [H][H] → CNC + Oc1ccccc1; broken N-C in CN(C)c1ccc(O)cc1 391, H-H in [H][H] 435; formed N-H in CNC 393, C-H in Oc1ccccc1 476; ΔH 826 - 869 = -43 kJ/mol

O=C(Cl)CCc1ccccc1 + OO → OCCc1ccccc1 + O=C(O)Cl; broken C-C in O=C(Cl)CCc1ccccc1 367, O-O in OO 210; formed C-O in OCCc1ccccc1 400, C-O in O=C(O)Cl 432; ΔH 577 - 832 = -255 kJ/mol
*/
Data compiled by InfoLink shows five leading vertically integrated companies shipping 121 GW of modules last year, securing 69% of market share, evincing higher concentration, as compared with 82 GW of module shipments and 59% of market share in 2020.
Despite numbers suggesting stellar performances, gross margin and other indicators dropped from levels in 2020. This indicates how price hikes resulted from disproportionate production capacities across the supply chain affected companies’ operating performances in 2021.
In 2021, Longi shipped 38.5 GW of modules, with 37.24 GW of sales volume, a 55.5% of YoY increase, and 70.0 GW of wafer shipments, 33.92 GW of sales volume, a 6.6% YoY increase.
Longi posted RMB 80.9 billion of revenue in 2021, a 48.3% YoY increase on the RMB 54.6 billion in 2020. Overall gross margin came in at 20.2%, a 4.4% decline compared to that in 2020, but still higher than other companies, thanks to wafer businesses that have higher margins. Cell and module segments contributed RMB 58.5 billion, together accounting for 72% of total revenue, with 17.1% of gross margin. Module business saw 61.3% of growth YoY, but gross margin dropped from 20.5% to 17.1% owing to production costs. The wafer segment made 17 billion of revenue, accounting for 21% of the total. With larger bargaining chips against the downstream, wafer gross margin slid from 30.26% to 27.55% amid rapid polysilicon price hikes.
Longi plans 150 GW, 60 GW, and 85 GW of wafer, cell, and module production capacities for 2022. Annual wafer and module shipment volumes are estimated at 90-100 GW and 50-60 GW, respectively.
Trina shipped 24.8 GW of modules in 2021, a 58.7% of YoY increase, with 21.1 GW of sales volume. Shipment volume of modules assembled with 210mm cells came in at 16 GW.
In 2021, Trina saw RMB 44.5 billion of revenue, a 51.2% YoY increase. Gross margin dropped from last year’s 16.4% to 13.8%. Module business contributed the most, accounting for 77% of total revenue. Subject to increased production costs, module gross margin decreased from 14.9% in 2020 to 12.4% in 2021.
Trina expects to see 50 GW of cell production capacity, 65 GW of module production capacity, and 43 GW of module shipments by the end of 2022.
JA Solar
Next comes calculated results. The page continues afterwards.
Calculated forces (±0.009 eV/Å), one bond to hydrogen stretched or pressed. Atoms in the order of the SMILES, hydrogens last

molecule        bond    relaxed length (Å)  length (Å)  force on H, away from its neighbour (eV/Å)  energy above the relaxed shape (eV)
FC(F)CSCC1CCC1  C4–H13  1.089               1.002       3.773                                       0.152


A distorted molecule, computed positions (Å), relaxed positions (Å), forces (eV/Å, ±0.009) and work on the way back, half of force times distance (eV). Atoms in the order of the SMILES, hydrogens last

CC(=O)CCC(=O)O/N=C\c1ccc(C)cc1

32
positions, relaxed positions, forces, work
C -1.077 -3.234 -4.748 -1.132 -3.229 -4.789 -3.163 0.062 -2.776 0.144
C -0.098 -2.763 -3.897 -0.062 -2.723 -3.863 4.893 -0.299 5.340 0.173
O 0.413 -3.410 -2.899 0.364 -3.383 -2.942 -2.091 2.011 -3.613 0.156
C 0.462 -1.399 -4.215 0.478 -1.333 -4.148 2.136 0.420 2.548 0.116
C 0.952 -0.710 -2.869 0.988 -0.661 -2.888 0.932 0.304 -3.080 0.053
C -0.130 -0.387 -1.990 -0.168 -0.392 -1.963 -5.044 -1.712 -2.111 0.072
O -1.333 -0.582 -2.244 -1.315 -0.632 -2.216 2.001 0.120 -0.204 0.012
O 0.070 0.109 -0.835 0.091 0.162 -0.741 0.870 1.787 3.659 0.228
N 1.415 0.460 -0.572 1.452 0.467 -0.538 0.098 -0.790 -1.632 -0.029
C 1.591 0.875 0.592 1.666 0.917 0.643 3.758 2.011 3.367 0.269
C 0.823 1.182 1.793 0.811 1.166 1.805 -2.399 -0.104 1.829 0.026
C 1.443 1.714 3.010 1.461 1.688 2.928 3.043 -1.471 -6.567 0.316
C 0.716 1.978 4.061 0.768 1.967 4.097 5.073 2.519 5.449 0.216
C -0.543 1.726 4.162 -0.602 1.731 4.183 -7.215 -0.753 0.994 0.221
C -1.416 1.999 5.345 -1.370 2.035 5.437 1.741 0.789 3.170 0.200
C -1.260 1.230 3.109 -1.250 1.208 3.063 1.843 -0.856 -3.443 0.098
C -0.607 0.933 1.891 -0.570 0.927 1.888 2.632 0.837 1.488 0.044
H -0.831 -2.975 -5.794 -0.851 -3.062 -5.829 0.056 -0.486 0.327 0.015
H -2.026 -2.689 -4.611 -2.042 -2.657 -4.600 0.336 0.125 0.281 0.001
H -1.313 -4.241 -4.593 -1.317 -4.283 -4.610 -0.112 -1.589 -0.057 0.034
H -0.230 -0.733 -4.619 -0.293 -0.734 -4.632 -1.431 0.731 -0.943 0.051
H 1.338 -1.427 -4.891 1.296 -1.450 -4.864 -0.469 -0.386 0.274 0.018
H 1.696 -1.273 -2.376 1.705 -1.294 -2.371 0.685 -0.740 0.514 0.012
H 1.437 0.248 -3.112 1.496 0.278 -3.101 0.009 -0.230 -0.071 -0.004
H 2.738 1.163 0.834 2.715 1.156 0.779 -2.442 -0.796 -1.118 0.062
H 2.552 1.890 2.922 2.527 1.876 2.883 -1.291 -0.074 0.468 0.008
H 1.282 2.380 5.002 1.297 2.372 4.950 -1.146 -0.645 -1.733 0.039
H -1.944 1.163 5.812 -1.915 1.156 5.781 -0.093 -0.248 -0.853 0.013
H -0.732 2.272 6.215 -0.707 2.360 6.236 -0.714 0.061 -0.935 -0.016
H -2.112 2.834 5.259 -2.101 2.824 5.258 0.077 -0.114 -0.423 0.001
H -2.281 1.039 3.082 -2.314 1.014 3.110 -1.645 -0.173 0.674 0.039
H -1.055 0.464 1.069 -1.104 0.526 1.046 -0.928 -0.309 -0.822 0.023

Sum of the work: 2.611 eV. Energy above the relaxed shape: 2.590 eV


(KCl)8 clusters (±0.05 eV), computed:

isomer  shape    neighbours per atom  relative energy (eV)
A       long     3.5                  0.0
B       compact  3.5                  0.3
C       long     3.2                  0.4
D       compact  3.5                  0.5
E       compact  3.4                  0.5

Isomer A (Å):
16
K8Cl8
Cl     -3.467      2.286      2.538
K       0.012     -0.895     -2.274
K       3.788      0.855     -2.542
Cl      1.401      1.455     -0.882
K      -1.042      1.852      0.835
Cl     -3.779     -1.913      3.193
K       2.503     -0.525      1.183
K      -2.406      0.349      4.484
Back to the page.
JA Solar shipped 25.5 GW of cells and modules, among which 24.5 GW are modules, with 24.1 GW of sales volume, a 62.8% YoY increase.
JA Solar posted RMB 41.3 billion of revenue in 2021, a 59.8% YoY increase, with module businesses contributing the most, securing 96% of total. As production costs rose faster than revenue, module gross margin dropped from 16.1% to 14.1%.
JA Solar claims to raise module production capacity from 40 GW to beyond 50 GW by the end of this year, whilst sustaining that of wafers and cells at 80% as much as module production capacity. Annual shipment volume is estimated at 35-40 GW.
Jinko sold 22.2 GW, 0.9 GW, and 2.2 GW of modules, cells, and wafers in 2021, a 18.5%, 27.9%, and 29.9% YoY increase, respectively.
In 2021, Jinko’s revenue hit RMB 40.6 billion, a 20.5% YoY increase. Module business remained the money-spinner, accounting for 93% of total revenue. Module, cell, and wafer gross margin came in at 13.4%, 2.6%, and 20.8%, respectively. Comparing that with 15.1%, 3.0%, and 10.7% in the same period last year, the wafer gross margin increased, while that of cell and module sectors declined.
Jinko plans to bring wafer, cell, and module production capacities to 50 GW, 40 GW, and 60 GW, respectively, by the end of 2022. The company aims at 35-40 GW of annual shipment volume target.
Canadian Solar
Canadian Solar shipped 14.5 GW of modules in 2021, a 28.3% of YoY increase, among which 870 MW was for in-house production capacity. Annual revenue came in at 33.6 billion, a 48.3% YoY growth. Gross margin dropped from 19.8% in 2020 to 17.2% in 2021. Module business accounted for 63% of total revenue. CSI Solar, with its businesses in PV, ESS, and with China Energy, saw 15.6% of gross margin in 2021, compared to 19.6% in 2020.
For 2022, Canadian Solar expects to see 10.4 GW of ingot capacity, 14.5 GW of wafer slicing capacity, 14.5 GW of cell production capacity, and 32 GW of module production capacity, with 20-22 GW of annual module shipment target.
Cross-supply chain comparisons
Demand for solar energy increases around the globe. With advantages in capital, leading manufacturers secured more market shares, and thus posted markedly increased revenues in 2021. However, gross margin, operation margin and other indicators seemed falling, as compared to levels in 2020. The main reasons behind are price hikes resulted from disproportionate production capacities across the supply chain and China’s energy intensity control imposed in 2021, which sent operation costs on a faster upward trip than growths of revenue.
Financial statements of companies from different sectors show discrepancy among their operating performances. To what extent companies grow vary, despite an overall upside momentum in the PV industry.
Polysilicon price hikes never ceased in 2021, thanks to year-long supply lag. Mono-grade polysilicon prices surged by nearly 200%, pushing up gross margin significantly. Tongwei, Daqo, and other Tier-1 manufacturers posted gross margin higher than 60%, far higher than last year’s level. The wafer sector, with greater bargaining chips against the downstream, raised prices by over 50%, in response to higher polysilicon costs. Overall wafer gross margin came in at 20-30%.
Cell and module sectors were the most hard-hit amid supply chain price hikes in 2021. Given rapid and large-scale production expansions, cell and module supplies exceeded demand evidently. As a result, cell and module makers could not raise prices in tandem with the upstream sectors, posting around 20% of price increases in 2021, much lower than upstream. Add to that, BOM prices and logistics costs rose, dragging down operating performances. Vertically integrated companies managed to keep gross margin above 10%, while professional manufacturers, with limited profitability, failed to do so.
[simulation data, not part of this text]
<<<
Electron affinities of radicals, calculated (isolated molecules, 298.15 K, machine-learned potential, ±2 kJ/mol):

radical                         anion                            electron affinity (kJ/mol)
C=Cc1cccc(C(=O)[CH]C(C)(C)C)c1  C=Cc1cccc(C(=O)[CH-]C(C)(C)C)c1  210
[CH2]C(=O)Oc1ccc(C(C)C)o1       [CH2-]C(=O)Oc1ccc(C(C)C)o1       214
>>>
In 2021, operating performance of a PV manufacturer hinged on its production arrangement. Companies involved in upstream businesses or with vertical integration received less impacts from supply chain price hikes, while those focuses solely on the downstream were worse affected, as subjected to greater production cost increases.
Outlook for 2022
As global demand for renewables increases, InfoLink projects the world to have 223-248 GW of module demand this year. Therefore, it is still likely for manufacturers to see further revenue increases.
As of today, disproportionate production capacities across the supply chain push up polysilicon and wafer prices, which stay elevated with fair gross margin amid slow production expansions and robust downstream demand.
In the downstream, cell and module makers were faced with lofty production costs and limited price increases. Meanwhile, BOM price hikes resulted from the Russia-Ukraine conflict, the pandemic-induced logistical logjams, and other uncertainties posed significant challenges throughout the year.